[Data]
<<<
Vibrations of C=C[C@@H]1CN1c1ccc(C)cc1, C11H13N, computed (gas phase, harmonic)

Harmonic vibrations (cm^-1): 9, 45, 64, 94, 137, 200, 262, 280, 345, 352, 417, 432, 462, 514, 550, 641, 649, 722, 745, 817, 836, 840, 847, 907, 932, 953, 977, 983, 989, 1008, 1017, 1035, 1065, 1082, 1122, 1130, 1154, 1191, 1208, 1230, 1244, 1307, 1312, 1326, 1336, 1391, 1418, 1442, 1479, 1496, 1504, 1510, 1553, 1624, 1664, 1695, 3037, 3102, 3114, 3124, 3131, 3146, 3167, 3170, 3170, 3189, 3191, 3212, 3242
Zero-point energy: 5.737 eV
Entropy at 298.15 K (vibrations below 60 cm^-1 counted as 60): 446.0 J/(mol K)
Rotational constants (GHz): 2.621, 0.462, 0.405
>>>

[Task]
Write out the line further up that has "5.737 eV".

[Answer]
Zero-point energy: 5.737 eV

By Marté Matthews, LMFT

In our work with families, I see so many parents and kids with who do love each other very much, but often have serious misunderstandings, and complain they don’t feel loved. I enjoy introducing them to the concept of the “Five Love Languages” by Gary Chapman, Ph.D. Each language communicates love, affection, kinship or desire to deepen a relationship. This article gives examples for kids and parents about finding ways to create room for understanding, to express the love and compassion you feel for the many important people in your life.
Language #1 Words of Affirmation
Think about what you appreciate about your best friend, your dad or your child, or for a student, maybe even your lab partner. Share your thoughts with them and watch them light up.
I missed you yesterday when you were gone!
I was really impressed by that presentation you did in Lit.
I love the way you encourage people. You are such a kind person.
Language #2 Gifts
Far from being a materialistic, empty gesture, giving gifts is “visible, tangible evidence of emotional love,” according to Chapman. Thoughtful gift-giving is an art.
Give a special pendant necklace to a friend or your sister
Share fresh-baked cookies from a family recipe with a friend or a new neighbor
If you are fortunate enough to have more than you need, share with others.
Reality check: Sharing gifts instead of quality time or words of affirmation can ring hollow, but shared together with other love languages, they develop an even deeper meaning.
Language #3 Quality Time
This phrase has become a cliché, but quality time is fundamental to any relationship. Relationships with friends and family take time to nourish, develop and grow. The key is it’s only quality time if it’s about being together.
Maintain comfortable eye contact and avoid distractions
Listen to what your friend is saying. Listen for the feelings, not just thoughts.
Ask questions that are curious or reflective, not judgmental
Express understanding by using a phrase like “So what you’re saying is…” to clarify and make sure you understand before you react
Language #4 Physical touch
Physical touch need not by sexual or affectionate touch, but a moment of physical connection
A pat on the back, or a high five
Stroking hair out of a friend’s face
Sharing a big hug or a quick squeeze
Language #5 Acts of service
Parents do so many acts of service for their kids, it’s easy to take it for granted. The key the love language of acts of service is that it is a service freely given.
When you get a warm drink, bring an extra to a friend
Teach someone how to do something they don’t know yet, then let them teach you
Help out at home before you’re asked to do something
As you reflect upon the five love languages described, consider: Which language do you speak most naturally? Do you have a second favorite love language? Do you and your best friend speak the same “first language?” You and your mother? You and your son? In what ways could speaking a bit of their “language” be helpful to bring you closer? Each of these love languages can deepen and enrich your friendships, family ties and other relationships as you reach out to loved ones in ways you both find rewarding and meaningful. Truly, anyone at any age can improve their under-standing of others and become more loving by learning to be just a little bit “multi-lingual.”